>one shot in life
>born in brazil
>not middle class
One shot in life
Care to give us details?
Do you live in a really dangerous neighborhood?
Do you fear for your safety?
I know how it feels mate. we're getting out of this, I hope so.
What's it like to live in Brazil? There are a lot of posters from there.
If you're Op and - probably - born in a big multicultural metropolis, your life is going to be shit. You can't even leave your house at night without being robbed; after some time at night people don't even stop at red lights because it can get their car stolen. On the other hand I live in a small countryside village (20k people) 1 hour into the second biggest city in the State and I can tell you life is pretty good.
Op, at least you know how to speak English, that's a BIG thing here so you can at least have a nice job and not be an empacotador for the rest of your life.
Go fuck yourself, poor people don't even know to speak Portuguese properly. How would you be speaking English if you lived in a favela?
>born in brazil
if only you knew how bad things realmente estao.
Yeah, this. Not many people know a word in English. /night walking/ is impossible. and I where I live the height avarage for the male is 5"8 and I'm 6"4. I love the food tho, it's almost always fresh, and fruits are cheap.
not op but I don't think that just because you're not middle class that means you're in a favela.
segura ai user
that's a good Pepe mano. being a wagecuck here sucks, even more than in the USA
I'd rather stay here than go to burgerland desu,i'm middleclass NEET and it's comfy af,never even seen a crime happen.
>being a wagecuck here sucks, even more than in the USA
definitely, i get 1000brl a month to wagecuck 8 hours a day, mon-sat. fucking unbearable. tolerating shitty co-workers and a cunt of a boss for fucking 8 hours.
can't wait to quit this shit, only 1700$ left for me to buy a new gaming computer. neetdom awaits me.
we are going to make it mano, se foda o resto
How do people in Latin America read/type in English so well?
It's not different anywhere else. Everyone thinks America is rich, but it's just the billionaires. Being born poor is hell on Earth literally anywhere.
We put in more of an effort to try and compensate for our inherent disadvantages as mutts
Se fodeu cara.
How does it feel to be an amazon? Is it hard to get boys or what?
at least I'm middle class, but this country sucks. I'm gonna travel to Japan in may, I wanna know how it feels to be safe on the streets
Tu curte Patati e Passazap?
pqp user n perde tempo hein
this. very much, espero que tu consiga teu PC
This. Also most of us, that are here, were born in English culture, by video games. And portuguese is probably in the top 10 hardest language, so if an branon wants to learn a new language he/she will have it very easily. French has a lot of portuguese-usb Words.
I wouldn't know, never tried it. It feels like shit and I don't wish this on anyone.
memes tipos de carinhas sao
curta sua viajem meu amigo
portuguese-ish* sorry for bad England
do you have hot trannies everywhere?
>accepting applications for a qtpie brazil boy to come to Canada and be my bf.
You can live here with me anons you will get citizenship.
At least you've got a lot of qts in your country
It depends: are you a girl (female)?
Uns sao bons e outros nao
>One shot in life
>Born in Brazil
>Middle class but great high school education in a military school
Boa sorte ai wagecuck, vou tentar minha sorte com a Academia Militar de Agulhas Negras e ver se consigo morar no exterior daqui a uns anos
Fuck, this.
At least robots from the first world can aim for a comfy life.
Hell, even being a low tier wageslave sounds nice when you can afford a small apartment and a nice life standard.
Being an autistic looser, with no money in a third world country is being at the bottom of the barrel. No happiness, no hope...just nothing.
And the only thing we can do about it is to move on another country. fuck us.
Well, A gente vai precisar. boa sorte pra voce tambem, amigo.
someone has to be a serial killer, just like someone has to be a cop or a fireman
how do you afford rent? live with parents?
Is brazil really that much of a shithole or is it just a meme? I imagine almost every place south of the equator are terrible to live in
Hope you anons make it. SA anons are usually the nicest on all of the boards.
I have been looking into traveling to SA and Chile and Uruguay are not bad at all.
>after some time at night people don't even stop at red lights because it can get their car stolen.
Serious or is this hyperbole?
OP, really this:
I'm moving to Sao Paulo and realized that knowing english IS EXTREMELY VALUATED and so, working as a bilingual waiter or secretary can make you gain even 3k month to start
They don't
The absolute population in Brazil doesn't speak english. This is a very high employable-trait.
If you are making reference of latinos you speak in Jow Forums, of course they speak english man.. But if you go to Brazil only speaking english you will find very hard to find someone who understands you outside the hotel
3k USD or BR bucks?
Only people with shit in head would think that everyone in US is rich.
What follows is a table of results that someone left in the page.
+++
Calculated reaction enthalpies from bond strengths (gas phase, 298.15 K, bond dissociation enthalpies in kJ/mol, machine-learned potential, ±2 kJ/mol)

CC(CC1CC1)N(C)C + Cl -> ClCC1CC1 + CCN(C)C: ΔH 26.6 kJ/mol
  broken: C-C in CC(CC1CC1)N(C)C 324.2, Cl-H in Cl 431.1
  formed: C-Cl in ClCC1CC1 344.1, C-H in CCN(C)C 384.6
+++
-- end --
The main difference is criminality. If you trink Detroit is dangerous, I invite you for a walk on Fortaleza
Teria a r9k descido ao nivel do BrChan
These kind of girls that you find in Sao Paulo.
Sao Paulo is the city with more japanese people outside Japan in the world. Literally there is millions of japaneses in Sao Paulo
Bolsonaro military schools will save us all
>Hell, even being a low tier wageslave sounds nice when you can afford a small apartment and a nice life standard.
You just described me user
Btw first/third world division is a dead meme from the cold war, Brazil isn't Africa where you work for survive scumbag
People pursuing NEET life when they should avoid it at all costs
Maybe these people are sad because their parents are toxic and infantilize them
It's not terrible at all
But this can change badly from which place of Brazil are you referring to. This country is a absurd of huge
>pic related
The half north is more poor
The half south is the rich half (my main board is Jow Forums guys, and have to say, it's the white half of the country not coincidentally).
Rio is a illusion. No one of Brazil goes to there. Only people from outside. Sao Paulo is tremendously rich, the city and the state.
And the three southern states you will have a very nice standard of living, with Santa Catarina and Rio Grande do Sul being like european countries on its own.
Beyound that. Uruguay, Chile and Argentina are HIGH-STANDARD places to live, with Chile at first.
South America isn't what it used to be in the last century.
BRL kek
With R$3000 I can live VERY well in Sao Paulo, living with a college roommate
Completely real.
100% real.
No joke
Did it yesterday
Are you at least white or castizo?
Cringe e azulpilado. The rest of South America is still a shitty place to live. Only the big cities thrive (Montevideu, Buenos aires, Sao Paulo, Santiago, Lima, etc). Everything in the north part of South America is 3rd world, exceto o litoral do nordeste que tem muito turismo.
Doesn't Brazil have women with really fat asses tho
men too
That's why I will prefer to stay where the GDP comes from
naoeh mole nao mano, aqui no nordeste continua sendo bem ruim, well. there's nothing I can do
>one shot at life
>born in rio de janeiro
i get you op. it was over for us before it even began
>he doesn't understand brown countries
wish it was true for russia too... here either nobody gives a shit whether you know english or it is given that you know english, the only job where it is your main advantage it's either a translator or a teacher both of which need you to have a degree. well maybe you can become a teacher without a degree but teaching is eww
I've been looking to vacation in (gringo) Colombia and stay in El Poblado. Most say as long as you don't flaunt shit you should be okay. Making me 2nd guess it.
I find it amazing how you pieces of shit thrive on making us look bad to the rest of the world. I live adjacent to one of the biggest cities of Brazil and literally only know one person who ever got mugged. I hate this victim culture in this country. your lives wont get any better if you make people feel sorry for you, stop being such cucks.
btw the person got robbed while working, late at night dealing with company money, the company's lack of safety awareness at the time that allowed it to happen.
I already participate in a lot of /russia/ threads on pol. They usually say that if you don't live in Moscow or Saint Petersburg you have no chance of a good job.
What is your situation user?
>born in el salvador
Well, I never got mugged or robbed in my entire life on Brazil (22 yo). I never of course gave the chance and always stayed in alert, but never got robbed
Im a gringo with a colombian wife and inlaws. The latter live in cartagena and ive never had problems there. Just don't go to rural areas, keep valuables safe and out of sight, keep your head on a swivel. Im more worried of getting shot in Toronto where I live
based and kekpilled
how much does an 8/10 instagram-tier prostitute cost down there? dont care how much it costs or if i get killed/AIDS, i just want big brazilian ass on my face
Yeah, that is pretty much what I got while researching. El Poblado is supposed to be the safest area in Medellin. You ever been to Chile? Was looking at that area as well.
Chile is a wonderful place to live
Como virar NEET nesse pais de merda, meus amigos robos? To cansando de atender ligacao de cliente chato, so quero ficar em paz no meu lar ate o dia que eu eventualmente vou me matar.
It very cheap, less than 100 dollars.
>be me
>born in argentina
>middle-high class
>mom is stacey and dad is chad
>everyone thinks I'll be gorgeous when I grow up simply because of my parents
>turn out to look like Dra'nakyuek, Destroyer of Worlds
>be so ugly that I can't even get a job
>nobody wants to be around me, not even to make them look good in comparison
>even in college professors look at me with disgust
>everyone also assumes I must be an asshole because of the "ugly people are mean" thing
>since I'm quasi high class both school and college are full of staceys and chads which further fuel my anxiety and inferiority complex, specially seeing how easily they achieve things like having friends or high paying jobs for no reason at all
Yeah,but not for me
Is it good for a vacation for a couple weeks?
>middle-high class
what's your problem again?
>At least robots from the first world can aim for a comfy life.
Life in Germany will get pretty uncomfy in a couple of years
Anything less than 150 is not worth
150 reais are the main value for a good one prostitute. Some would be so beautiful you would not believe
250 reais or above you would find some 9/10 or 10/10. But you may find very beautiful ones in the 150 category too.
Make the exchange.
1 dollar = 3.70 reais
Eu fui NEET por 4 anos cara. Eh o maior inferno na Terra que se pode imaginar. Mesmo se voce tiver auto-consciencia de que eh um NEET e pode usar seu tempo de formas inimaginaveis, a falta de estrutura vai te consumir de dentro para fora anao.
Don't do that for yourself. Change the job. For God's sake, I don't want to be a NEET ever again, NEETs are miserable because they are NEETs.
That Argentina's high class is all based around looks and attitude, money isn't a factor here, and living in a "circle" where everyone has the same or even more money than you renders it meaningless, and since everyone is so handsome you stick out like a sore thumb and end up being the black sheep everyone laughs at. Like I said, nobody even wants to hire ugly people, no matter if you have the highest grades or whatever, and this applies to all positions. I've even applied to wagecuck jobs and been literally said to my face that they don't want me because I'm ugly and I would turn clients away. I'm pretty much living a NEET life, and yes, I do have a high end pc and pretty much every console plus whatever gadget you can think of, but what's that good for if one day my money will run out (and it will soon since my grandpa passed away and that meant his company shutting down) and I can't even get a job to live an average life? I don't have friends either, unless you count lonely 50+ women in college who are desperate to tell their life stories to anyone. I honestly look disfigured and no one wants to give me a chance, once money runs out I'll probably end on the streets. The "white and middle-high class" part was to show how "close" to having a good life you can be, only to be cucked by your fucking face.
lol I wanted you to be my argentine gf
rip grandpa
Hello, neighbor. Greetings from People's Republic of Argentinistan.
I really hope that neonazi of Bolsonaro really allows honest brazilian citizens to be armed, so you guys don't become another Venezuela, and make all those antigun NGOs go back to their eurocuck patrons or go bother somewhere else.
At least your police is awarded for killing bandits instead of being prosecuted like our cops here. Poor suckers are cannon fodder here.
So basically 350 reais (100 usd) could get the best of the best?
yeah, kinda hypocritical of us. But you need to realize that we don't live in a good country and being a patriot is retarded.
>born in actual sexland
>still KHV at 25
Foda neguinho...
>muh Venezuela
>At least your police is awarded for killing bandits
Pasted in at this point: numbers from a calculation
+++
## Reaction enthalpies from bond strengths, calculated (gas phase, 298.15 K, bond dissociation enthalpies in kcal/mol, ±0.5 kcal/mol)

N#CCCc1ccco1 + chlorine (ClCl) → hydrogen chloride (Cl) + N#CC(Cl)Cc1ccco1
Broken: H-C in N#CCCc1ccco1 93.9, Cl-Cl in chlorine (ClCl) 57.8
Formed: H-Cl in hydrogen chloride (Cl) 103.0, C-Cl in N#CC(Cl)Cc1ccco1 72.6
ΔH = 151.7 - 175.6 = -23.9 kcal/mol

N#CCCc1cccs1 + chloromethane (CCl) → CCC#N + 2-chloromethylthiophene (ClCc1cccs1)
Broken: C-C in N#CCCc1cccs1 68.1, C-Cl in chloromethane (CCl) 83.6
Formed: C-C in CCC#N 83.7, C-Cl in 2-chloromethylthiophene (ClCc1cccs1) 68.3
ΔH = 151.7 - 152.0 = -0.3 kcal/mol
+++
(end of the data)
Dude, you really are clueless
well hello there!
on the topic of cops being praised: the Communities in the Favelas fucking DESPISE cops,precisely because the thugs and such provide protection and keep the order in there(to some extent)
this mentality exists because our armed forces are either financially fucked OR horribly corrupt, as such, most cops over on Rio will kick the ever living shit out of the people in Favelas or take bribes just for the fuck of it, AND when they're good cops they'll beat some people 'cause its so fucking dangerous to go in there that its less risky to deal with a possible lawsuit/losing the job than to get a bullet in their fucking head for being too kind-hearted.
regardless, cops are in the middle of the crossfire over here. every single person that doesn't live in a place dominated by outlaws hates cops, but everyone else supports their job. amidst all that there's still the social movements and ideologies spreading like cancer which also spreades hate towards cops, so yeah, shits fucked.
it ain't gonna take long before a civil war explodes over here, i just hope we can deal with it before anyone else has to get involde and/or killed.
stay safe man, the streets are dangerous right now.
being an actual robot in brazil. we truly don't have any hope, maninho.
might i ask which city user? shits way less fucked down south since the people over there live mostly in rural areas and have a small population per city. Plus, because the population is so small, thiefs are way more likely to be linched to death by the people if they get caught stealing which is why there ain't much crime: they're scared shitless.
down south and up north, on the actual extremes of Brazil, that's no man's land. not a single soldier, cop or political figure dares to set foot over there to try and unfuck things.
do you really lynch thieves? i mean... that's african tier
no shit my guym the people that live outside the cities that are already well known outside Brazil, I.E Rio, Sao Paulo etc, are brutal as fuck.
TLDR imagine the north as people with the brutality of africans but with enough hunting/navigation skills to put even an Navy seal trained in jungle warfare to shame. no shit some native tribes actualy hit planes with arrows and when they land the underside of the plane looks like a fucking hedgehog.
Imagine the south as if Texas didn't have guns and was instead populated by aryans hellbent on chopping anything and everything that doesn't align with their views with a blunt machete until its bled enough to stain the land with blood. most south cities have a ridiculous percentage of whites over blacks in their cities. blacks over there are such an out of the ordinary thing that most citizens have never seen a black person, and when they do meet one they act almost like they've just laid eyes upon an exoctic animal.
shits fucking brutal man
i should also point out that most of these things happen because the armed forced are so occupied with dealing with the absolute shitstorm that is Rio that it there aren't meno cops etc to secure cities outside their capabilites
thus, as i stated above, the're not a no man's land 'cause neither the outlaws have the courage to forcefully make the people submit via violence nor does the armed forces have enough man-power to step in and reinstall order. I pointed out that this is most prevalent on the extreme South and North regions but to be hones it applies to any state that isn't close to a metropolis.
depends what you call a good job
like european/american tier good it's mostly moscow indeed, otherwise you can get a russian tier good job in many other mostly bigger cities, depends on your qualifications ofc
note also that the most of russian anons on Jow Forums are neets or students and anyway are usually from below than the russian middle class (which is rather small too)
>Born in Venezuela
>upper middle class
>progressively get poorer
>now living poor in the US
Fuck this life I was supposed to study in UCAB, have qt sifrina pussy and live a peaceful life.
At least you get access to big chick dicks, user. The only thing I get up here are girls who cry rape left and right.